(Suburban) Grass Farmer is a Nerves Project with a Pheonix/LiveView server embedded in the same application. In contrast to a poncho project, there is only one application supervision tree containing the Phoenix Endpoint and any processes running on the device.
Currently the versions included are:
- 1.9.3phoenix
- 1.7.2phoenix_liveview
- 0.18.18tailwindcss
- 0.2.0
Urban Grass Farmer is a hobby application sprinkler control system written in Elixir Nerves. The basic stack is:
- Elixir/Nerves is our core language/system
- Circuits GPIO - connect to the controller board (Hardware)
- LiveView - this will power the front end presentation
- Nerves Time Zones - required to manage the schedule in your local time zone
- VintageNet - so that you can connect to your wifi and internet connection for configuring on a browser and getting weather updates
- TBD - provides permance of configurations, schedules, and state in case of power outage (either db or just write to file - haven't decided, yet)
I started this project because the only nerves-based sprinkler controller I could find was pretty old and the interface and general concept didn't match what I was looking for. I'm currently using Open Sprinkler (python-based) but the interface is pretty clunky. It seemed like this was low-hanging fruit.
You can find the vision/design and my messy notes on this Figma page.
If you are a fellow nerves enthusiast and would like to contribute to this project, please do. I'm not super-experience in managing open repositories like this but I'm sure you can clone and submit a pull request. If you need help, just message me and I'll try to figure it out.
What follows is a table of results that someone left in the text.
+++
Relaxed molecules, calculated positions (Å). Atoms in no particular order

15
C3H7O4P
O -1.450 0.927 1.900
H -2.010 1.677 2.118
H 1.520 -2.939 -1.655
P -0.174 1.384 1.088
H 1.661 -1.781 -0.216
O -0.347 2.596 0.297
O 0.209 0.077 0.311
H -0.466 -1.768 -2.422
H 1.631 2.081 1.950
H -0.580 0.594 -1.525
C -0.556 -0.266 -0.853
O 0.951 1.445 2.189
C 0.052 -1.447 -1.526
C 1.139 -2.090 -1.108
H -1.582 -0.488 -0.548

Bonds of each atom but hydrogen, with their lengths:
O1: H2 0.961, P4 1.580
P4: O1 1.580, O6 1.458, O7 1.568, O12 1.575
O6: P4 1.458
O7: P4 1.568, C11 1.434
C11: O7 1.434, H10 1.092, C13 1.489, H15 1.093
O12: P4 1.575, H9 0.961
C13: H8 1.084, C11 1.489, C14 1.330
C14: H3 1.079, H5 1.079, C13 1.330

Double bonds: P4=O6, C13=C14

SMILES: C=CCOP(=O)(O)O

Atoms in the order of the SMILES: C14, C13, C11, O7, P4, O6, O1, O12

18
C7H8O3
O 3.056 -0.780 -2.741
C -1.501 -0.105 1.089
C 2.447 -0.364 -1.785
O -1.224 -0.805 2.028
H -3.834 -0.676 2.126
H 2.258 -1.213 0.158
C 0.165 0.264 -0.940
H 1.418 1.465 -2.101
H 2.880 0.420 0.160
H 3.934 -0.923 -0.372
H -4.435 0.974 1.792
C 2.923 -0.530 -0.371
H 0.730 0.100 -2.964
H -3.118 0.707 2.971
C -0.622 0.120 -0.037
C -3.567 0.373 2.040
C 1.144 0.410 -2.007
O -2.652 0.563 0.952

Bonds of each atom but hydrogen, with their lengths:
O1: C3 1.207
C2: O4 1.204, C15 1.446, O18 1.338
C3: O1 1.207, C12 1.501, C17 1.532
O4: C2 1.204
C7: C15 1.206, C17 1.455
C12: C3 1.501, H6 1.090, H9 1.089, H10 1.085
C15: C2 1.446, C7 1.206
C16: H5 1.086, H11 1.084, H14 1.086, O18 1.434
C17: C3 1.532, C7 1.455, H8 1.094, H13 1.088
O18: C2 1.338, C16 1.434

Double bonds: O1=C3, C2=O4
Triple bond: C7#C15

SMILES: COC(=O)C#CCC(C)=O

Atoms in the order of the SMILES: C16, O18, C2, O4, C15, C7, C17, C3, C12, O1

21
C7H11NO2
H -2.228 1.452 0.586
H -1.223 -2.129 1.103
O 4.518 1.142 -0.478
H -2.643 0.666 -0.939
N 3.310 1.240 -0.300
H -0.168 0.701 1.923
H -1.198 -1.207 -1.839
H 3.383 -0.644 0.680
H 0.220 -0.157 -1.750
C -0.387 -0.872 -1.193
C 1.415 0.185 0.724
O 2.611 2.163 -0.686
H 0.234 -1.734 -0.952
C -1.811 -1.253 0.830
C 0.140 0.246 0.986
C 2.687 0.140 0.433
C -1.814 0.978 -0.304
H -2.219 -0.816 1.742
C -0.960 -0.238 0.067
H -2.647 -1.579 0.209
H -1.221 1.716 -0.843

Bonds of each atom but hydrogen, with their lengths:
O3: N5 1.225
N5: O3 1.225, O12 1.220, C16 1.461
C10: H7 1.090, H9 1.091, H13 1.089, C19 1.522
C11: C15 1.303, C16 1.306
O12: N5 1.220
C14: H2 1.090, H18 1.090, C19 1.529, H20 1.091
C15: H6 1.086, C11 1.303, C19 1.513
C16: N5 1.461, H8 1.077, C11 1.306
C17: H1 1.090, H4 1.090, C19 1.532, H21 1.089
C19: C10 1.522, C14 1.529, C15 1.513, C17 1.532

Double bonds: O3=N5, C11=C15, C11=C16

SMILES: CC(C)(C)C=C=C[N+](=O)[O-]

Atoms in the order of the SMILES: C10, C19, C14, C17, C15, C11, C16, N5, O3, O12


Electron affinities of radicals, computed (gas phase, 298.15 K, ±0.5 kcal/mol)

radical: anion | electron affinity (kcal/mol)
N#C[C]1CCC(N)C(C2CC2)C1: N#C[C-]1CCC(N)C(C2CC2)C1 | 30.7
N#CC1CCC([NH])C(C2CC2)C1: N#CC1CCC([NH-])C(C2CC2)C1 | 30.7
CC(C)CC([O])CC(C)(C)C: CC(C)CC([O-])CC(C)(C)C | 50.5
[O]C(C=CC=O)C1CC1: O=CC=CC([O-])C1CC1 | 63.6
[NH]c1ccc(NC(=S)NCCl)cc1: [NH-]c1ccc(NC(=S)NCCl)cc1 | 54.9
Nc1ccc([N]C(=S)NCCl)cc1: Nc1ccc([N-]C(=S)NCCl)cc1 | 66.9
Nc1ccc(NC(=S)[N]CCl)cc1: Nc1ccc(NC(=S)[N-]CCl)cc1 | 77.5


Tautomers (calculated, gas phase, 298.15 K, from a machine-learned potential, ±0.5 kcal/mol):

tautomer A	tautomer B	ΔH (A to B) (kcal/mol)	ΔG (A to B) (kcal/mol)
N=C(O)C1CC(F)CC1O	NC(=O)C1CC(F)CC1O	-13.1	-13.4
+++
The text goes on here.
I'm developing this on a Mango Pi MQ Pro but you should be able to deploy to any nerves target if you keep an eye on your configs. Raspberry Pi and Mango Pi have different pinouts, but that shouldn't be a problem.
In addition to the Mango or Raspberry Pi you will need a Relay Module with enough channels for the number of zones you have (6 is pretty common, I have 5). I use something like this.
If you already have a dumb (or smart) controller, you'll just replace what you have. When you implement the board, remember to chain together the ground lines on the board and connect them all to the ground from your valve controller.
The order of configuration is loaded in a specific order:
based onMIX_TARGET
, ortest.exs
based onMIX_ENV
at runtime
To make configuration slightly more straightforward, the application is run
with MIX_ENV=prod
when on the device. Therefore, the configuration for
phoenix on the target device is in the prod.exs
config file.
You can start the application just like any Phoenix project:
iex -S mix phx.server
You can burn the first image with the following commands:
# NOTE - I've changed the default target on the Nerves examples hello live view to the mango pi.
# If you want to enable wifi:
# export NERVES_SSID="NetworkName" && export NERVES_PSK="password"
MIX_ENV=prod MIX_TARGET=host mix do deps.get, assets.deploy
MIX_ENV=prod MIX_TARGET=mangopi_mq_pro mix do deps.get, firmware, burn
Once the image is running on the device, the following will build and update the firmware over ssh.
# If you want to enable wifi:
# export NERVES_SSID="NetworkName" && export NERVES_PSK="password"
MIX_ENV=prod MIX_TARGET=host mix do deps.get, assets.deploy
MIX_ENV=prod MIX_TARGET=mangopi_mq_pro mix do deps.get, firmware, upload grass_farmer.local
To run the firmware interactively in the host environment:
MIX_ENV=prod MIX_TARGET=host mix do deps.get, assets.deploy
MIX_ENV=dev MIX_TARGET=host iex -S mix phx.server
The network and WiFi configuration are specified in the target.exs
file. In order to
specify the network name and password, they must be set as environment variables NERVES_SSID
at runtime.
If they are not specified, a warning will be printed when building firmware, which either gives you a chance to stop the build and add the environment variables or a clue as to why you are no longer able to access the device over WiFi.
Special thanks to Frank Hunleth, the beating heart of the Nerves Project, Alex McLain, host of the Nerves Meetup, Bruce Tate from Grox whose videos inspired me to get involved in Nerves in the first place, and, of course, Jose Valim, who brought us all Elixir! Special shout out also to Chris McCord, who brought us Phoenix and LiveView.